Photonics Research

PR Hightlights(Vol. 9, Iss. 3): 皮秒光脉冲与纳秒电脉冲协同作用开辟将药物、疫苗输送到细胞和组织的新方法

发布:lina000288阅读:500时间:2021-4-7 14:30:25



自20世纪50年代以来光击穿和电击穿一直受到研究人员的广泛关注,其描述了在极端光场或电场作用下材料的变性。然而此前从未有人研究过光场和电场相结合,特别是其在生物相关系统中的应用。得克萨斯A&M大学的Vladislav V. Yakovlev教授提出,通过研究电脉冲和光脉冲的协同作用,研究人员能够更好地实现高局域击穿,同时降低击穿阈值。


近日,Vladislav V. Yakovlev教授等在Photonics Research2021年第3期发表的文章(Zachary N. Coker, Xiao-Xuan Liang, Allen S. Kiester, Gary D. Noojin, Joel N. Bixler, Bennett L. Ibey, Alfred Vogel, Vladislav V. Yakovlev. Synergistic effect of picosecond optical and nanosecond electrical pulses on dielectric breakdown in aqueous solutions[J]. Photonics Research, 2021, 9(3): 03000416)中表明在纳秒电脉冲和皮秒光脉冲同时激励下,可产生一种协同效应,进而降低击穿的阈值。

图1 (a)用于预测电脉冲和光脉冲对介电击穿阈值协同效应的理论模型;(b)用于触发、监测介质中介电击穿的实验装置示意图;(c)图中实验结果显示了击穿概率与输入激光能量的关系

该研究是在三个不同研究团队的共同努力下完成的,生物材料光学击穿研究领域的领军专家——Alfred Vogel教授领导的德国团队提出了一个理论模型(如图1(a)),该理论模型为得克萨斯A&M大学和美国空军研究实验室的研究人员提供了实验上实现协同作用的指导。实验装置包括纳秒电脉冲发生器,以及聚焦皮秒光脉冲激励源 (如图1(b))。并且通过在一些生物相关介质上进行实验,验证了协同效应理论(如图1(c))。

图2 细胞实验的初步结果。荧光图像所示的是YO-PRO-1染料在(a)控制、(b)纳秒电脉冲单独作用、(c)皮秒光脉冲单独作用以及(d)皮秒光脉冲和纳秒电脉冲同时作用条件下的吸收情况。图(c)中的黄色虚线圈中为培养层细胞被击穿移除的位置培养层细胞。(d)中的橙色虚线圈表示,与周围暴露在纳秒电脉冲下的细胞相比,皮秒光脉冲聚焦处目标细胞中YO-PRO染料的吸收减少。




Synergistic effect of picosecond optical and nanosecond electrical pulses on dielectric breakdown in aqueous solutions


Optical and electrical breakdown of materials, which describe material modification in the presence of extreme optical or electrical fields, have been studied since the 1950s. However, simultaneous application of optical and electrical fields, especially, to biologically relevant systems hasn't been explored before. Prof. Vladislav V. Yakovlev from Texas A&M University said by investigating the synergistic action of electrical and optical pulses, they were able to promote highly localized breakdown, while reducing the threshold for such breakdown.

The newly discovered synergistic effect is particularly important if there is a need to selectively disrupt cellular membrane in a highly localized manner. Typically, an electroporation, a technique that applies an electrical field to cells to increase the permeability of the cell membrane, is used. Alternatively, an optoporation, which uses ultrashort laser pulses to form a small hole in the cell membrane, can be employed. A powerful combination of electroporation and optoporation can provide the benefits of both of approaches, leading to new ways drugs and vaccines can be delivered to cells and tissues.

The cooperative team's recent publication in Photonics Research vol. 9 No. 3 (Zachary N. Coker, Xiao-Xuan Liang, Allen S. Kiester, Gary D. Noojin, Joel N. Bixler, Bennett L. Ibey, Alfred Vogel, Vladislav V. Yakovlev. Synergistic effect of picosecond optical and nanosecond electrical pulses on dielectric breakdown in aqueous solutions[J]. Photonics Research, 2021, 9(3): 03000416) demonstrated that upon simultaneous excitation by nanosecond electrical pulse and picosecond optical pulse, a synergetic effect occurs, leading to reduced threshold for such breakdown.

Figure 1. (a) A theoretical model, which predicts the synergistic effect of electrical and optical pulses on the threshold of dielectric breakdown; (b) a schematic of experimental setup which used for initiating and monitoring dielectric breakdown in a medium; (c) experimental results demonstrating the probability of breakdown on the input laser energy.

The research was completed with the joint efforts of three different teams. The German team led by Prof. Alfred Vogel, the leading expert in the optical breakdown studies of biological materials, developed a theoretical model (Fig. 1a) which provided Texas A&M University and Air Force Research Laboratory researchers with guidelines for experimental realization of the proposed synergistic interactions. An experimental setup, which included both the nanosecond electrical pulser and a focused beam picosecond optical pulse excitation, was constructed (Fig. 1b), and the proposed effect was experimentally demonstrated for a number of biologically relevant media (Fig. 1c).

Figure 2. Preliminary results for cell-based studies. Fluorescent images showing YO-PRO-1 dye uptake under (a) control, (b) nanosecond electrical pulse alone, (c) picosecond optical pulses alone, and (d) combined picosecond optical and nanosecond electrical exposure conditions. Yellow dashed circle in c indicates where cells were removed from culture layer by breakdown event. Orange dashed circle in d indicates where picosecond optical pulse was focused and the reduced YO-PRO dye uptake in targeted cells, compared to surrounding cells exposed to nanosecond electrical pulse.

One of the impacts of paramount significance of this effect, which can be of great interest to a general audience, is improved accuracy of vaccine delivery for COVID-19. In preliminary data, the team performed cellular exposure to both electrical and optical pulses (Fig. 2) monitoring the integrity of the cellular membrane using a well-established dye, YO-PRO-1, which upon membrane disruption penetrates the cell.

=====
Crystal structures (calculated, ±0.03 eV/atom)

### TbBi2IO4
Space group P4/mmm (No. 123), 8 atoms in the conventional cell
Cell: a = 3.898 Å, c = 9.501 Å
Tb ×1 at 0.5000 0.5000 0.0000
Bi ×2 at 0.0000 0.0000 0.2599
I ×1 at 0.5000 0.5000 0.5000
O ×4 at 0.5000 0.0000 0.8547
Volume 144.3 Å³ per formula unit, formation energy -2.043 eV/atom
Same arrangement of atoms: TmBi2BrO4, TmBi2IO4, LaBi2IO4, SmBi2IO4

### Bi20Pt3I36
Space group P-1 (No. 2), 59 atoms in the conventional cell
Cell: a = 11.560 Å, b = 11.569 Å, c = 18.498 Å, α = 74.69 °, β = 74.72 °, γ = 85.54 °
Bi ×2 at 0.8988 0.8564 0.9372
Bi ×2 at 0.0325 0.8074 0.1168
Bi ×2 at 0.4279 0.4660 0.4008
Bi ×2 at 0.5415 0.2749 0.2482
Bi ×2 at 0.2154 0.1762 0.2822
Bi ×2 at 0.3521 0.1294 0.4553
Bi ×2 at 0.6593 0.6607 0.1695
Bi ×2 at 0.7792 0.0484 0.0879
Bi ×2 at 0.2868 0.5152 0.2227
Bi ×2 at 0.1031 0.3642 0.4295
Pt ×1 at 0.0000 0.0000 0.0000
Pt ×2 at 0.3236 0.3236 0.3385
I ×2 at 0.2875 0.7431 0.0351
I ×2 at 0.1352 0.9468 0.2039
I ×2 at 0.9132 0.6081 0.0666
I ×2 at 0.7774 0.8287 0.2381
I ×2 at 0.5522 0.5049 0.0946
I ×2 at 0.7086 0.4521 0.2964
I ×2 at 0.4593 0.1078 0.1720
I ×2 at 0.6195 0.0753 0.3663
I ×2 at 0.4749 0.2776 0.5363
I ×2 at 0.2435 0.9427 0.4018
I ×2 at 0.1125 0.1585 0.5705
I ×2 at 0.8675 0.2237 0.1598
I ×2 at 0.6247 0.8810 0.0331
I ×2 at 0.4189 0.7236 0.2653
I ×2 at 0.1902 0.3821 0.1321
I ×2 at 0.0436 0.5915 0.3033
I ×2 at 0.2033 0.5543 0.4949
I ×2 at 0.9581 0.2124 0.3707
Volume 2301.4 Å³ per formula unit, formation energy -0.361 eV/atom

---

Crystal structures (±3 kJ/mol per atom)

Bi8Pt5I3
Space group C2/m (No. 12), 32 atoms in the conventional cell
Cell: a = 18.348 Å, b = 3.933 Å, c = 13.299 Å, β = 112.70 °
Bi ×4 at 0.3946 0.5000 0.5204; neighbours 4 Pt at 2.76–2.90 Å, 3 I at 3.54–3.74 Å
Bi ×4 at 0.3246 0.0000 0.2714; neighbours 5 Pt at 2.87–3.47 Å, 1 Bi at 3.29 Å, 2 I at 3.53 Å
Bi ×4 at 0.4849 0.0000 0.2174; neighbours 4 Pt at 2.82–3.06 Å, 1 Bi at 3.29 Å, 3 I at 3.37–3.59 Å
Bi ×4 at 0.1827 0.5000 0.0311; neighbours 3 Pt at 2.77 Å, 2 I at 3.77 Å
Pt ×2 at 0.5000 0.0000 0.5000; neighbours 4 Pt at 2.76 Å, 6 Bi at 2.84–3.47 Å
Pt ×4 at 0.4480 0.5000 0.3420; neighbours 3 Pt at 2.75 Å, 6 Bi at 2.76–2.90 Å
Pt ×4 at 0.3469 0.5000 0.1261; neighbours 1 Pt at 2.75 Å, 7 Bi at 2.77–3.06 Å
I ×2 at 0.0000 0.0000 0.0000; neighbours 8 Bi at 3.59–3.77 Å
I ×4 at 0.1838 0.5000 0.3243; neighbours 6 Bi at 3.37–3.74 Å
Volume 442.6 Å³ per formula unit, formation energy -316 kJ/mol

Bi9Rh2I3
Space group P2_1/m (No. 11), 28 atoms in the conventional cell
Cell: a = 7.508 Å, b = 13.778 Å, c = 9.043 Å, β = 109.85 °
Bi ×2 at 0.8166 0.7500 0.1495; neighbours 2 Rh at 2.86 Å, 3 I at 3.75 Å
Bi ×2 at 0.9091 0.7500 0.8236; neighbours 2 Rh at 2.83 Å, 3 I at 3.62–3.80 Å
Bi ×2 at 0.3018 0.7500 0.1247; neighbours 2 Rh at 2.84 Å, 1 I at 3.58 Å
Bi ×4 at 0.1738 0.8639 0.3781; neighbours 1 Rh at 2.79 Å, 3 I at 3.65–3.72 Å
Bi ×4 at 0.1530 0.9623 0.8141; neighbours 2 Rh at 2.81 Å, 2 I at 3.59 Å
Bi ×4 at 0.3202 0.0306 0.1479; neighbours 2 Rh at 2.78 Å, 3 I at 3.58–3.79 Å
Rh ×4 at 0.0225 0.8978 0.0548; neighbours 8 Bi at 2.78–2.86 Å, 1 Rh at 2.97 Å
I ×2 at 0.4087 0.7500 0.7683; neighbours 9 Bi at 3.58–3.75 Å
I ×4 at 0.6862 0.8962 0.4499; neighbours 7 Bi at 3.59–3.80 Å
Volume 439.9 Å³ per formula unit, formation energy -256 kJ/mol


Crystal structures (computed, ±3 kJ/mol per atom)

KW3Br7
Space group Pnnn (No. 48), 88 atoms in the conventional cell, origin choice 2
Cell: a = 13.651 Å, b = 13.812 Å, c = 13.832 Å
=====
-- end --

While this technology would be a new addition to a laboratory, the research team noted that creating the effect doesn't require sophisticated equipment, allowing it to be used in a broad range of facilities.

As the research team states, a unique combination of a new fundamental science and a broad range of high-impact applications ranging from extreme light-matter interactions to nano- and biotechnology would be of great interest for a broad audience.